Lily Bartin
With the Board of Education set to approve a plan for middle and high school to return to in-person learning, TKC has reviewed how KSD has handled the pandemic since March. Of TKC staff, 88% (57/65) believe KSD has not handled the pandemic in the best way possible for the community.
Since March 13, KSD students have operated according to our district administration’s decisions regarding our education in the pandemic. From the announcement of online school on March 26, to the closure of the district until July 1 and our current status as an all-virtual learning environment, learning-related decisions have been dictated by KSD and approved by the school board for the safety of students. Now, within the last two weeks, KSD has released announcements regarding their back to school plan, aiming for a return of middle and high school by Nov. 9.
At this point — after seven months of executive decision making — students are starting to question the ‘why’ behind these decisions, and we are not satisfied. Of TKC staff, 88% (57/65) believe KSD has not handled the coronavirus pandemic in the best way possible for the community.
With each decision to return, KSD has asked parents and teachers for input and preference — but nowhere have students been asked the same. At the high school alone, 1,820 students are in attendance and that number is only growing. The students are the largest percentage of who will be in the building on Nov. 9, yet we don’t have a survey to fill out; we haven’t been asked for ideas; we haven’t been able to share our fears with the administration that determines how we learn for seven hours a day, five days a week. They aren’t just turning a blind eye to what we are saying — there aren’t any eyes to see us with at all. In an interview with TKC on Oct. 22, Dr. David Ulrich, KSD superintendent, seemed open and receptive to the ideas we offered regarding opportunities for student feedback. The administration keeps missing the punchline, though: it’s too late. The Board unanimously voted to approve the high school plan Monday, Oct. 26. There is no time for feedback. Our fates have been sealed without our voices and, to an extent, without our knowledge.
Another concern expressed by TKC staff is the lack of communication from the district. On social media, within group chats or between friends during distanced bonfires, students are anxious and confused. They know little about what back to school will look like, and how those decisions are being made. How will bathrooms and passing periods be regulated? What happens if someone doesn’t wear a mask? Why are we going back Nov. 9 rather than the second semester? While this information could still be communicated closer to Nov. 9, that is not enough. As students, the focus of these conversations, we have very little idea what we are walking into — or logging on to, for the approximately 25% of students who are choosing to stay virtual, according to both Ulrich and KHS Principal Dr. Michael Havener. Beyond student discord, Havener also mentioned in an interview with TKC on Oct. 23 that he has heard frustration from KHS staff regarding district and board communication, but that he has not experienced similar issues. However, as students, we see, acknowledge and empathize with that, but we ask where our outlet is to express those similar frustrations. The administration can’t even hear us.
All of these concerns center around feeling like a valuable part of KSD, an idea Ulrich heavily emphasized. He wants to push for a partnership throughout the community, where we all follow guidelines to protect each other. This is hard to attain when the authorities are skipping over their students.
Let’s delve into the authorities that are making these decisions. Ulrich made it very clear that while there is a team of medical professionals advising the administration, the Board is the group that is making the tangible decisions — during a national pandemic that has killed over 200,000 people in the U.S. Not the doctors. They should be the ones deciding our return to school, not the Board made up of elected officials. As previously stated, about 75% of KSD will return in person. That’s quite a majority, and those numbers would easily win a member reelection. We cannot even risk people in public office making decisions to please their constituents, especially with the continuously alarming data. According to the St. Louis County Public Health Department, the average rate of new COVID-19 diagnoses in the 15-19 age group has distinctly increased since Oct. 8.
This is not a time for students – for the Kirkwood community – to sit back and complain, however. Our frustrations do not stop at this editorial or the Nov. 9 return. Since our Board has failed us, it is our time to do what students do best: we have to speak through what outlets we have available. Talk to your teachers, talk to your parents. Start a conversation with Dr. Ulrich – he responded personally to every parent email he received regarding the return decision.
And to the Board: we want to be heard. We are not sitting idly by, waiting to be told what to do like soldiers. We want to be a part of the community we center our lives around. While students will not have the opportunity to put in our two cents before the vote, the pandemic is not over and there are plenty of decisions to be made in the future. Speak to us and we will engage in conversation – we are one of your most valuable assets.

Which lines below have "potential" in them? List them unchanged.

'''
Computed tautomers (gas phase, 298.15 K, machine-learned potential, ±0.4 kcal/mol)

tautomer A      tautomer B      ΔH (A to B) (kcal/mol)  ΔG (A to B) (kcal/mol)
CC(C)COC(O)C=N  CC(C)COC(=O)CN  -21.9                   -22.5
CC(C)COC(O)=CN  CC(C)COC(=O)CN  -24.1                   -24.8


Enthalpies of isomers (calculated, gas phase, 298.15 K)

C10H11FN4O3S2 (±0.9 kcal/mol):

isomer: relative enthalpy (kcal/mol)
NS(=O)(=O)c1cc(SCNNc2ccnc(F)c2)co1: 0.0
CN(C)Cc1c(O)cc(F)cc1S(=O)(=O)c1nnns1: 10.0

C11H16F4O (±0.3 kcal/mol):

CO[C@@H]1CC[C@@H](/C=C/C(F)(F)F)C[C@@H](F)C1: 0.0
CO[C@@H]1CC[C@@H](/C=C/C(F)(F)F)C[C@H](F)C1: 0.4
CO[C@@H]1CC[C@@H](/C=C\C(F)(F)F)C[C@@H](F)C1: 1.8
CO[C@@H]1CC[C@@H](/C=C\C(F)(F)F)C[C@H](F)C1: 3.0

C6H8F2N2 (±0.2 kcal/mol):

C/N=C(/CC#N)CC(F)F: 0.0
C/N=C(\CC#N)CC(F)F: 0.7

C8H13FO2 (±0.2 kcal/mol):

COC(=O)[C@@H]1CCCC[C@H]1F: 0.0
COC(=O)[C@@H]1CCCC[C@@H]1F: 0.5
'''

Computed tautomers (gas phase, 298.15 K, machine-learned potential, ±0.4 kcal/mol)